In the late 50s and early 60s, a Hula Hoop fad conquered the United Stated. Scores of energetic children spun brightly colored plastic circular tubes of different sizes on their gyrating hips. 25 million of these toys were sold within four months in 1958!
Despite the unexpected rise of neck and hip injuries caused by this new craze, enthusiasts refused to stop the fad. This was a new and fun game! But the mid-century American obsession with spinning hoops on their hips was merely a resurgence of an ancient game. The hoops craze actually began in ancient Egypt thousands of years ago before sweeping through Greece, Rome, medieval Europe, and into modern times.
Hoops in the Ancient World
Egyptian, Greek, and Roman kids made spinning hoops out of primitive materials, the most common of which was stripped grapevine. These hoops were pushed along the ground with a stick, tossed in the air, and caught by children to make them spin around the waist. An image on a an ancient Greek vase displayed at the Louvre depicts the Greek god Ganymede playing with such a hoop.

'''
## Conformers, calculated (gas phase, atoms numbered as in the SMILES, hydrogens last, machine-learned potential, ±0.1 kcal/mol)

### N#Cc1ccc(CCCB(O)O)cc1

conformer: shape | energy above the lowest (kcal/mol)
1: C5-C6-C7-C8 94°; C6-C7-C8-C9 178°; C7-C8-C9-B10 -68°; C8-C9-B10-O11 -17°; C9-B10-O11-H23 -177° | 0.00
2: C5-C6-C7-C8 107°; C6-C7-C8-C9 -63°; C7-C8-C9-B10 -177°; C8-C9-B10-O11 -175°; C9-B10-O11-H23 1° | 0.26
3: C5-C6-C7-C8 -95°; C6-C7-C8-C9 63°; C7-C8-C9-B10 -76°; C8-C9-B10-O11 -33°; C9-B10-O11-H23 8° | 0.32

### C#Cc1cscc1NC(C)=O

1: C6-C7-N8-C9 -1°; C7-N8-C9-C10 -178° | 0.00
2: C6-C7-N8-C9 -1°; C7-N8-C9-C10 0° | 4.39

### CC(C)(C)CNS(=O)(=O)CCl

1: C1-C2-C5-N6 58°; C2-C5-N6-S7 145°; C5-N6-S7-O8 -49°; N6-S7-C10-Cl11 55° | 0.00
2: C1-C2-C5-N6 -62°; C2-C5-N6-S7 113°; C5-N6-S7-O8 -155°; N6-S7-C10-Cl11 -57° | 0.60
3: C1-C2-C5-N6 -62°; C2-C5-N6-S7 124°; C5-N6-S7-O8 147°; N6-S7-C10-Cl11 -57° | 0.71
4: C1-C2-C5-N6 179°; C2-C5-N6-S7 103°; C5-N6-S7-O8 -8°; N6-S7-C10-Cl11 -179° | 2.51
5: C1-C2-C5-N6 61°; C2-C5-N6-S7 161°; C5-N6-S7-O8 15°; N6-S7-C10-Cl11 175° | 2.97


Reaction enthalpies from bond strengths, computed (gas phase, 298.15 K, bond dissociation enthalpies in kcal/mol, from a machine-learned potential, ±0.5 kcal/mol)

C#CCC(N)(O)CC(C)=O + S -> CC(=O)S + C#CCC(C)(N)O; broken C-C in C#CCC(N)(O)CC(C)=O 86.3, S-H in S 90.9; formed C-S in CC(=O)S 74.1, C-H in C#CCC(C)(N)O 103.9; ΔH 177.2 - 178.0 = -0.8 kcal/mol

COC(CCC(=O)O)OC + ClCl -> O=C(O)CCl + COC(CCl)OC; broken C-C in COC(CCC(=O)O)OC 87.3, Cl-Cl in ClCl 57.8; formed C-Cl in O=C(O)CCl 75.9, C-Cl in COC(CCl)OC 84.3; ΔH 145.1 - 160.2 = -15.1 kcal/mol

C=C[SiH2]CC#CC + [H][H] -> CC#CC[SiH3] + C=C; broken Si-C in C=C[SiH2]CC#CC 98.4, H-H in [H][H] 104.1; formed Si-H in CC#CC[SiH3] 92.6, C-H in C=C 110.5; ΔH 202.5 - 203.1 = -0.6 kcal/mol

CSc1ccc2ccc(-c3ccccc3)nc2c1 + C -> Cc1ccccc1 + CSc1ccc2cccnc2c1; broken C-C in CSc1ccc2ccc(-c3ccccc3)nc2c1 113.3, C-H in C 104.7; formed C-C in Cc1ccccc1 103.0, C-H in CSc1ccc2cccnc2c1 106.1; ΔH 218.0 - 209.1 = 8.9 kcal/mol

C#Cc1cccc(NC(=O)COC(C)=O)c1 + N -> CC(=O)OCC(N)=O + C#Cc1cccc(N)c1; broken C-N in C#Cc1cccc(NC(=O)COC(C)=O)c1 85.5, N-H in N 107.2; formed C-N in CC(=O)OCC(N)=O 99.9, N-H in C#Cc1cccc(N)c1 91.6; ΔH 192.7 - 191.5 = 1.2 kcal/mol
'''
Back to the page.

Romans Used Hoops for Target Practice and Agility Training
Following the Greeks, the Romans adopted the hoop and called it a trochus. They updated the stripped grapevines with lighter and more firmly assembled materials. The Romans also added metal rims to the hoops to make them easier to spin on the street by pushing them with a stick. The game of pushing a hoop down the road was adapted by the military, who turned the game into a target practice exercise for their pilum (the javelin throwing legionaries). This training was aimed at helping the javelin throwers to improve their ability to hit a moving target. Later, this practice was also adopted by the Eastern Roman Empire (Byzantine Empire), who recommended its use for health reason. Byzantine physicians, in fact, recommended jumping and running through hoops to increase fitness and agility.
England Tries to Kill the Hoop but Finds That Hoops Kill

After the fall of the Roman Empire, the next recorded hoop fad spun up in 14th-century England. All of a sudden, herds of children and adults were to be found in the streets spinning hoops made mostly out of wood. Local physicians were not amused as they started to have to treat a myriad of problems, including neck pain and dislocated backs. A new variant of the game developed in England called “Kill the Hoop.” In this game, players shot darts through the center of moving hoops. It was such a strenuous game that many adults’ hearts gave out as they played. Kill the Hoops quickly morphed into Hoops Kill!

Adding a Bit of Hula to the Hoop
It was only in the 1700s, when British sailors first witnessed hula dancing in Hawaii, that “hula” was added to the name of the hoop game, and that name is still used to this day. The hip-gyrating Hawaiian religious dances performed by half-naked dancers that praised the gods and celebrated fertility were shockingly sensual to the more staid and proper British missionaries. The Brits were so scandalized that they immediately discouraged the practice of hula-hooping and forced change within Hawaiian traditions.

The Modern Hula Hoop
Spinning hoops were once again re-invented in the United States by Arthur “Spud” Melin and his friend, Richard Knerr, who were inspired by the bamboo hoops Australian school children used in gym classes. Melin and Knerr created the Wham-O company in California, U.S.A., 1958, and the company sold 25 million newly named Hula Hoops in four months. Today’s Hula Hoops are mostly made out of plastic, but enterprising young children could still make their own out of grapevines, if they were so inclined.